Back in the Burnt Library

The next morning Xing woke up early even before the sun came up and went to meet with her father and she made him promise that he won't send his people or interfere her meeting in any way.

Xing looked at her father's worried look and her heart warmed up. Her mother would worry about her too but she would babble on for half an hour on how worried Xing made her. But her father showed his worries differently. He did not say much but he hadn't let go of her hands he was holding for a long time since he asked her to be safe. His hands were slightly cold and was clutching her hands tightly showing how nervous he was to let her go.

Xing smiled at her father making him confused. For Xing, this place is home and she even knew how many stones lie in the roads.

On the contrary, AoTian who had heard various things about her life here was too worried. His rational mind knew she can handle things but his heart could not let her go. Not to mention, Lord Ming or that Shengli weren't here too.

He is the kind of father who had hired people to constantly look after his son, so that he does not lose his way after all. After Rijun entered the court as an official was when he realised his son was directionally challenged. But his son refused to hire an assistant for him as other officials would think of him as haughty. So AoTian hired a bunch of people in the Imperial Palace whose sole purpose is to watch his son not lose his way and help him subtly, without alarming him.

So if he was this attentive to his son, how could he easily let his daughter who is deep in real dangers out on her own?

But as stubborn as her father was, Xing was more stubborn than him. In the end Xing convinced her father that she will be safe and she had to leave the guest Manor before morning light not to catch any attention from prying eyes. Only then AoTian let her go not before deciding he will take a look later.

Xing got out of the Manor pretty easily as her father had already diverted the security details around the backdoor. Xing was thankful as she was not that good in sneaking out or being covert as she always do things out in the open and would leave the sneaky things to others as being covert never worked for her.

As she left the manor, she saw the burnt library still left untouched after the incident from eight years back. No one went there as it was rumoured to be haunted and even Xing didn't visit there even though she knew she was inside the library during the fire and she had no memory of it. She had always felt a bit uneasy to enter the library for some unknown reason. She knew her pyrophobia should be connected to that fire. But Shengli told her that she definitely did not cause the fire. So she gathered herself to have a look inside the library.

The sky had started to brighten up and as she entered a mixed smell of ashes and dust entered her nose making her sneeze. There didn't seem to be any spirits lurking there so this place is definitely not haunted. The entire place was abandoned for years and there were cobwebs covering most places. None of the books were left and the book racks were half burnt. As she reached the tower she saw some of the book racks moved at a pillar and there were weird markings in the entire area around it.

Xing observed the marks that were covered with dust to see they were actually made by some kind of weapon. The weapon must have been too sharp to be a sword and cut too deep to be a blade. Xing wondered what kind of weapon could make those mark. Those marks were concentrated at the pillar and some places were left as if someone was standing there. So someone used their weapon on another who was trapped between the pillar and them. But how could that person survive this sharp and deep cuts? There was nobody found after the incident. So he escaped unscathed? Shengli didn't mention that.. Could it be Shihong? Did that tiger god do this?

Just then the sun rose bringing in the golden rays and Xing could see the entire library clearly. The burn marks left were weird as if the fire had flowed according to the wishes of someone and not by wind or naturally. So those people who found this fire weird were right. This indeed is not a fire spread by a human. So this was a fight between gods or demons? Us three got on the crossfire? Sigh! Why can't I remember anything?

She then noticed Lin Mubai following her and pretended not to notice as he was discreet enough. The reason she wanted to choose this place was that she wanted to place a bet if Shihong would appear. If she and Shihong had previously met here and he is looking for her, chances are high right?

But little did Xing know that Shihong's people who were sent to scout the city were all finished by Shengli and so Shihong won't appear here and the only people around the library were Shengli's people and also some shadow guards from the Heavenly flowers palace. Like he would give a chance to Shihong!

Actually Shengli was watching Xing from the roof through a broken tile. He did want to stand close to her but he remembered that silly girl tripped on her skirt because she got flustered with him just looking at her. So it is better to watch from a distance, he decided.

Xing found a chair and sat on it when Lord Chu was brought in like a sack of potato with his face covered with a mask , by two burly guards of the Heavenly Flowers Palace. He was kicking and screaming but those two didn't budge and threw him in front of Xing, took away the mask and silently stood beside Xing.

Lord Chu squinted his eyes to see Xing sitting before him with her legs crossed and was pissed,

"Lord Táng, didn't think you would resort to such shameless behaviour even though I had agreed to meet with you",he snorted, "With the Heavenly Flowers Palace abandoning you, did you realise some nameless bastard like you cannot stand a chance against the mighty Chu family! Even the Emperor is under our command. That one calling himself Prime Minister... He used to be my slave... Just because you won once doesn't mean.... ", he continued to ramble on.

Xing looked at the plump man who might be the same age as her father with a receding hairline and a high pitched voice blabbering nonsense non-stop in front of her. 'Really! He wanted to pursue my mother? Eek!', she felt her skin crawl and goosebumps formed on her skin thinking about the possibility of her calling him father. She wanted to throw up. 'Thank you, mother! Thank you for having good eyes in choosing your man!', she heartfully thanked her mother.

Xing just took the sword she had at her side and placed it on both of the arm rest of the chair she was sitting, placed her elbow on the sword and her fingers casually on her cheek.

Seeing that, Lord Chu paused his ramblings and when he looked around he could see the shadow guards of the Heavenly Flowers Palace and panicked. So this Lord Táng brought him here to kill him since swords aren't allowed inside there and he still has the support of Heavenly Flowers Palace?

Lord Chu immediately kneeled down, "Please forgive the insolence of this little one, Lord Táng!", he begged as he knew with the shadow guards here, if he is killed here, even his bones won't remain to be buried.

Xing smirked at him calling her nameless bastard one moment and kneeling the other. Spineless swine!

She threw the documents she had received from Lady Shaoyao and Shengli at him and both of them hit right at his eyebrows making him gasp in pain. She didn't care and signalled him to read it.

As he read it his face paled and he lost the strength in his knees and fell on the floor. There were detailed reports of everything he and his family had done in the past fifty years against the people and the throne by smuggling, evading tax, helping rebels extortion and many more. Also another document contained proof of him skimming the Military allowance and supplies in the past couple of years.

Lord Chu knew these crimes are all capital offences and they had only survived till now by the fact that their nobility status was given by the Tianshi Emperor. These crimes can be handled somehow but embezzlement of Military funds... That is something they cannot get out of no matter what as it is treason punishable by the extermination of nine familial connections and three generations of the family. He had used that money to spend for his daughters as they asked for new clothes and also lavish banquets to show off that he is still rich. He was in need of money because the twenty percentage given to him by Lord Táng wasn't enough for their lavish lifestyle. But over two years, it has become a lot of money and he cannot return it either. He really is in a bind now!

Xing calmly watched as his face changed various colours and she felt a bit content. But she felt bad that her mother is not here as he had to kneel like this in front of her and beg for mercy. If her mother was here, she would have made him kneel before her mother and if her mother was willing to forgive him Xing would have let him go even with his properties.

But her mother had passed away before he knelt before her and apologised. So he cannot be forgiven either. He will lose it all.

" Insolence of a rat cannot be forgiven", Xing said in a deep voice making Lord Chu shudder. Rats are something that Xing hated the most. You wouldn't realise they are inside your home but they chew out your good clothes, deplete your grain storage and leave shit everywhere. Filthy animals! Xing's dark eyes emitted coldness that would freeze everything around her.

"Forgive this rat!", he repeated and banged his head on the floor making it bleed but Xing showed no reaction.

~~~
Crystal structure (calculated, machine-learned potential, ±3 kJ/mol per atom)

NaCSbO2F3
Space group C2/c (No. 15), 64 atoms in the conventional cell
Cell: a = 17.079 Å, b = 6.307 Å, c = 8.122 Å, β = 98.24 °
Na ×8 at 0.7093 0.6151 0.3220; neighbours 5 F at 2.20–2.30 Å, 1 O at 2.46 Å
Sb ×8 at 0.1051 0.6226 0.3875; neighbours 3 F at 1.94–2.01 Å, 1 O at 2.32 Å
C ×8 at 0.0324 0.0728 0.4713; neighbours 2 O at 1.24–1.26 Å, 1 C at 1.56 Å
O ×8 at 0.0299 0.7359 0.0057; neighbours 1 C at 1.24 Å
O ×8 at 0.9176 0.0154 0.6067; neighbours 1 C at 1.26 Å, 1 Sb at 2.32 Å, 1 Na at 2.46 Å
F ×8 at 0.8041 0.7662 0.1891; neighbours 1 Sb at 1.97 Å, 2 Na at 2.21–2.28 Å
F ×8 at 0.6329 0.1916 0.6208; neighbours 1 Sb at 1.94 Å, 1 Na at 2.29 Å
F ×8 at 0.8080 0.4121 0.0451; neighbours 1 Sb at 2.01 Å, 2 Na at 2.20–2.30 Å
Volume 108.2 Å³ per formula unit, formation energy -1627 kJ/mol

* * *

Crystal structures (±1.5 kcal/mol per atom)

### Yb3U
Space group I4/mmm (No. 139), 8 atoms in the conventional cell
Cell: a = 5.069 Å, c = 10.074 Å
Yb ×4 at 0.5000 0.0000 0.7500; neighbours 4 U at 3.57 Å, 8 Yb at 3.57 Å
Yb ×2 at 0.5000 0.5000 0.0000; neighbours 8 Yb at 3.57 Å, 4 U at 3.58 Å
U ×2 at 0.5000 0.5000 0.5000; neighbours 12 Yb at 3.57 Å
Volume 129.4 Å³ per formula unit, formation energy 38 kcal/mol
Same arrangement of atoms: NiAg3, MgPb3, AgIn3, Pr3Eu

### ZnH3B3O7
Space group P2_1/c (No. 14), 56 atoms in the conventional cell
Cell: a = 6.823 Å, b = 9.741 Å, c = 8.639 Å, β = 122.18 °
Zn ×4 at 0.7233 0.2150 0.1556; neighbours 4 O at 1.92–1.96 Å
B ×4 at 0.3935 0.3366 0.7892; neighbours 4 O at 1.43–1.52 Å
B ×4 at 0.2655 0.3281 0.0148; neighbours 3 O at 1.35–1.38 Å
B ×4 at 0.0783 0.4890 0.7498; neighbours 4 O at 1.44–1.48 Å
H ×4 at 0.8003 0.0285 0.9742; neighbours 1 O at 0.98 Å
H ×4 at 0.0697 0.3423 0.2136; neighbours 1 O at 0.98 Å
H ×4 at 0.7225 0.0785 0.4018; neighbours 1 O at 0.97 Å
O ×4 at 0.4228 0.2902 0.9678; neighbours 2 B at 1.38–1.52 Å, 1 Zn at 1.96 Å
O ×4 at 0.1040 0.4250 0.9135; neighbours 2 B at 1.36–1.47 Å
O ×4 at 0.2738 0.4651 0.7328; neighbours 2 B at 1.43 Å
O ×4 at 0.2728 0.2232 0.6632; neighbours 2 B at 1.35–1.46 Å
O ×4 at 0.8567 0.0667 0.0965; neighbours 1 H at 0.98 Å, 1 B at 1.48 Å, 1 Zn at 1.92 Å
O ×4 at 0.9515 0.3615 0.2424; neighbours 1 H at 0.98 Å, 1 B at 1.48 Å, 1 Zn at 1.94 Å
O ×4 at 0.6290 0.1535 0.3229; neighbours 1 H at 0.97 Å, 1 B at 1.48 Å, 1 Zn at 1.96 Å
Volume 121.5 Å³ per formula unit, formation energy -682 kcal/mol

### Mn2RhSi
Space group Fm-3m (No. 225), 16 atoms in the conventional cell
Cell: a = 6.013 Å
Mn ×8 at 0.7500 0.7500 0.7500; neighbours 4 Rh at 2.60 Å, 4 Si at 2.60 Å, 6 Mn at 3.01 Å
Si ×4 at 0.5000 0.0000 0.5000; neighbours 8 Mn at 2.60 Å, 6 Rh at 3.01 Å
Rh ×4 at 0.5000 0.0000 0.0000; neighbours 8 Mn at 2.60 Å, 6 Si at 3.01 Å
Volume 54.4 Å³ per formula unit, formation energy -18 kcal/mol
Same arrangement of atoms: ErTmAg2, CaAg2Sn, Ta2CrRu, TiFe2Ge

### MgMo2WTe4S2
Space group Pm (No. 6), 10 atoms in the conventional cell
Cell: a = 3.368 Å, b = 23.045 Å, c = 3.368 Å, β = 120.00 °
Mg ×1 at 0.6900 0.0000 0.2917; neighbours 2 Te at 3.10 Å, 6 Mg at 3.37 Å
Te ×2 at 0.6952 0.8656 0.2968; neighbours 3 Mo at 2.69 Å, 1 Mg at 3.10 Å
Te ×2 at 0.6958 0.2957 0.2951; neighbours 3 Mo at 2.69 Å
Mo ×2 at 0.3627 0.7851 0.6307; neighbours 6 Te at 2.69 Å, 6 Mo at 3.37 Å
W ×1 at 0.6979 0.5000 0.3035; neighbours 6 S at 2.45 Å
S ×2 at 0.3652 0.4349 0.6372; neighbours 3 W at 2.45 Å
Volume 226.4 Å³ per formula unit, formation energy -87 kcal/mol
~~~

Maybe because his brain started working as he hit his head, Lord Chu realised Lord Táng could have given this to the Justice Department straight and they would have taken over. But Lord Táng didn't and brought the proofs here. So he needs something from me? He wants to blackmail me? Who here is loyal to the throne? In front of money everyone is a slave! He smirked.

"This lowly rat will do whatever Lord Táng wants", he spoke with his tone slightly relieved and proud.

Xing slow clapped, "Wow! Even rats have brains! ", she smiled but her eyes had no mirth, "Tell me about Shihong", she asked with her expression turned serious.

Lord Chu paused momentarily hearing that name. How did Lord Táng know Shihong had contacted me? " I don't know who he is", he lied.

"Guess rat's brain disappear if praised!", Xing smirked mockingly and pretended to stand up.

"Wait! Lord Táng! He contacted me.. But I have refused to meet him", he bowed placing his forehead on the floor. It is true though! He had heard about how cruel Shihong is. No matter how greedy he is, he was not willing to put his two daughters in danger. He was wondering why he fell in the eyes of that vicious snake called Shihong and wondered how he could escape. Seems like this Lord Táng has bad blood with Shihong. One is a tiger and another one is a snake. If he has to choose between catching the tail of a tiger or let a snake coil around his legs, he will choose the tiger as it would be more beneficial for him and the risks are slightly less. At least they could die with dignity!

By now Lord Chu was sweating profusely and even his eyes were red because of the stress he was in. Still Xing could not get pleased remembering how her mother used to lock herself in their house for years.

"I will never contact him back. I will inform you if I come to know of his activities. Please Lord Táng! protect my daughters. That's all I ask of you. Everything else, you have gotten it fairly and I won't wish for it back. Just have mercy on my daughters. I beg you! ", he started to plead, annoying Xing. This was too easy. As expected he has no guts to join Shihong.

Xing stood up and Lord Chu crawled near her foot making her jump to the side," Don't touch my shoes! They are expensive! ", she said and Lord Chu could see the disgust in her eyes. This nasty rat! Pleading me for his daughters! In his eyes only his daughters are precious and need protection? What about the countless families who had to sell their daughters because of his atrocities in the East? Didn't their fathers want to protect their daughters too? And what about my mother? What did she do to him to deserve to be treated like that?

" The list of the corrupt officials and the nobles who smuggle goods in the Eastern Province - Meet the Emperor and hand it to him personally! Also hand over your military token and your military to The Emperor too while at it", Xing said in a commanding tone making Lord Chu almost faint. Xing continued, " Twenty percent is too much for you and you are not working properly either. You are already living in my Manor and using my furnitures with no rent. Five percentage! That's the most I can give you, only if you give me valuable informations and follow my orders with sincerity", she looked mercilessly at the one almost sprawled on the ground.

Lord Chu went numb with all her requests. If he does what Lord Táng asks for, he will lose everything and everyone. The military his family had been known for centuries will be lost. Also if he outs the corrupt officials and nobles, as most of them are related to him or closely acquainted, he will lose his face in front of them for snitching on them. If that happens who will help him and most importantly, who will marry his daughters?

While these conversations were happening, no one realised AoTian was smiling proudly at his daughter from a distant dark corner. He wanted to find out how his daughter handles this situation and so he left all the work to Rijun and covered himself in a hooded cape and tried to sneakily enter the library. But he was stopped by a burly guard and he denied him entry even though he showed him the Prime Minister's seal and Huang token.

But thankfully another one came and whispered, 'This is Lord Táng's father, let him in without disturbing Lord Táng' and the other guard apologised to him and he was immediately escorted with all respect and they even found him a place to hide and watch. AoTian was surprised as this was the first time he was treated this way. Just a word that he is Lord Táng's father is more powerful than the Prime Minister's Seal and the Huang family token! Wow! My daughter sure is respected well in this place!

When he came in, he saw his enemy on banging his head on the floor calling himself a rat? He was happy and the request her daughter made sure is smart. This way he will be alienated from his friends and relatives and will have to listen to her in the future too. Also she cannot have the military for herself but giving it to the Emperor will make the Imperial Army expand and give more power to the Emperor. She really is smart! He cannot help but smile proudly.

Lord Chu thought deeply about what made him who roamed around haughtily to be kneeling and begging in front of a young bastard lad who is barely seventeen? He remembered Lord Táng mentioning Táng MingLing.

Yes he did wanted to have a night with her! But wasn't she in a brothel? When he found the shrewd woman who had refused to be his concubine in such a place, he did feel good and wanted to have her for a night! That woman used to call him out everytime he messed around with that AoTian and called him a 'bully' . So he got back at her after all those years . And why did it lead him to such a miserable state? Will I be let go if I apologise properly?

"Táng MingLing.... I will apologise to her for that day properly.... But... Who is she to you, Lord Táng? ", he asked. His lips were cracked and he looked miserable like he would faint any moment.

"Mother", Xing looked at him sharply making him tremble, "She was my mother and it is too late for apologies now", Xing turned to leave.

Mother? He thought, if he is seventeen, isn't that around the time she was with AoTian? Could this Lord Táng be AoTian's son? Lord Chu let out a dry chuckle making Xing stop.

"My daughters .... I will do everything you say... And I can tell you who your father is... Please protect my daughters", he kneeled properly and begged.

+++
## Relaxed crystal structure (calculated, machine-learned potential, ±3 kJ/mol per atom)

Dy2P4O13
Space group P2_1/c (No. 14), 76 atoms in the conventional cell
Cell: a = 9.011 Å, b = 9.512 Å, c = 13.939 Å, β = 107.80 °
Dy ×4 at 0.2858 0.9919 0.0022
Dy ×4 at 0.2110 0.9955 0.5112
P ×4 at 0.0201 0.7247 0.5909
P ×4 at 0.0868 0.7623 0.8107
P ×4 at 0.2471 0.2766 0.6949
P ×4 at 0.4603 0.2790 0.9124
O ×4 at 0.0907 0.3131 0.7207
O ×4 at 0.1427 0.1712 0.9262
O ×4 at 0.0198 0.8807 0.5641
O ×4 at 0.1110 0.6353 0.8753
O ×4 at 0.1112 0.7154 0.7084
O ×4 at 0.1119 0.6383 0.5395
O ×4 at 0.1884 0.8856 0.8511
O ×4 at 0.3705 0.3853 0.9510
O ×4 at 0.2261 0.1456 0.6344
O ×4 at 0.2989 0.4036 0.6514
O ×4 at 0.3653 0.2392 0.7995
O ×4 at 0.3816 0.8301 0.5874
O ×4 at 0.4780 0.1349 0.9656
Volume 284.4 Å³ per formula unit, formation energy -5469 kJ/mol


Crystal structures (computed, machine-learned potential, ±5 kJ/mol per atom)

### BaCeInNbO6
Space group F-43m (No. 216), 40 atoms in the conventional cell
Cell: a = 8.444 Å
Ba ×4; neighbours 12 O at 2.99 Å
Ce ×4; neighbours 6 O at 2.23 Å
Nb ×4; neighbours 6 O at 1.99 Å
In ×4
O ×24; neighbours 1 Nb at 1.99 Å, 1 Ce at 2.23 Å, 2 Ba at 2.99 Å
Volume 150.5 Å³ per formula unit, formation energy -2778 kJ/mol

### Nb12Al3Ga
Space group Pmmm (No. 47), 16 atoms in the conventional cell
Cell: a = 5.161 Å, b = 5.162 Å, c = 10.317 Å
Nb ×2; neighbours 10 Nb at 2.56–3.16 Å, 2 Al at 2.88 Å, 2 Ga at 2.89 Å
Nb ×2; neighbours 10 Nb at 2.56–3.16 Å, 4 Al at 2.88 Å
Nb ×2; neighbours 10 Nb at 2.58–3.16 Å, 4 Al at 2.89 Å
Nb ×2; neighbours 10 Nb at 2.55–3.16 Å, 2 Al at 2.88 Å, 2 Ga at 2.89 Å
Nb ×4; neighbours 10 Nb at 2.56–3.16 Å, 3 Al at 2.88 Å, 1 Ga at 2.89 Å
Al ×2; neighbours 12 Nb at 2.88 Å
Al ×1; neighbours 12 Nb at 2.89 Å
Ga ×1; neighbours 12 Nb at 2.89 Å
Volume 274.9 Å³ per formula unit, formation energy -306 kJ/mol

### Nd5Mo32O54
Space group P2_1/c (No. 14), 182 atoms in the conventional cell
Cell: a = 10.144 Å, b = 9.056 Å, c = 22.809 Å, β = 105.11 °
Nd ×4; neighbours 11 O at 2.32–3.23 Å
Nd ×4; neighbours 12 O at 2.38–3.25 Å
Nd ×2; neighbours 12 O at 2.54–2.75 Å
Mo ×4; neighbours 5 O at 1.97–2.13 Å, 4 Mo at 2.69–2.75 Å
Mo ×4; neighbours 6 O at 2.04–2.09 Å, 3 Mo at 2.55–2.62 Å
Mo ×4; neighbours 5 O at 2.00–2.10 Å, 5 Mo at 2.55–2.77 Å
Mo ×4; neighbours 5 O at 2.02–2.09 Å, 5 Mo at 2.68–2.75 Å
Mo ×4; neighbours 5 O at 2.03–2.07 Å, 5 Mo at 2.62–2.72 Å
Mo ×4; neighbours 5 O at 2.02–2.07 Å, 5 Mo at 2.62–2.77 Å
Mo ×4; neighbours 5 O at 2.02–2.13 Å, 5 Mo at 2.67–2.79 Å
Mo ×4; neighbours 6 O at 2.04–2.12 Å, 3 Mo at 2.55–2.68 Å
Mo ×4; neighbours 5 O at 2.01–2.13 Å, 5 Mo at 2.68–2.79 Å
Mo ×4; neighbours 5 O at 2.00–2.10 Å, 5 Mo at 2.55–2.76 Å
Mo ×4; neighbours 5 O at 2.03–2.13 Å, 5 Mo at 2.61–2.76 Å
Mo ×4; neighbours 5 O at 2.02–2.12 Å, 5 Mo at 2.58–2.77 Å
Mo ×4; neighbours 5 O at 1.95–2.13 Å, 4 Mo at 2.68–2.77 Å
Mo ×4; neighbours 5 O at 1.91–2.15 Å, 4 Mo at 2.67–2.81 Å
Mo ×4; neighbours 4 O at 2.04–2.05 Å, 7 Mo at 2.66–2.81 Å
Mo ×4; neighbours 5 O at 2.01–2.09 Å, 5 Mo at 2.58–2.81 Å
O ×4; neighbours 3 Mo at 1.95–2.09 Å, 1 Nd at 2.94 Å
O ×4; neighbours 3 Mo at 2.02–2.13 Å, 1 Nd at 2.65 Å
O ×4; neighbours 3 Mo at 2.06–2.10 Å, 2 Nd at 2.68–3.23 Å
O ×4; neighbours 3 Mo at 2.03–2.05 Å, 1 Nd at 2.38 Å
O ×4; neighbours 2 Mo at 1.95–2.03 Å, 2 Nd at 2.39–2.95 Å
O ×4; neighbours 3 Mo at 2.00–2.07 Å, 1 Nd at 2.40 Å
O ×4; neighbours 3 Mo at 1.91–2.08 Å, 1 Nd at 3.25 Å
O ×4; neighbours 3 Mo at 2.04–2.13 Å, 1 Nd at 2.52 Å
+++
Back to the text.

Even though Xing didn't like him, she'd be lying if she said she wasn't moved by this father pleading for his daughters. It won't be fair to punish them for the sins of their father too. She had heard that Chu Weiye, Lord Chu's first daughter is pure and divine beauty like a lotus and anyone who looked at her will fall in love. Beauties cannot suffer much!

" My father?", she chuckled haughtily making Lord Chu confused, " Look, you rat! Why do you concern with my personal life? Also, haven't you heard? Lord Huang AoTian accepted me as his Godchild.. Yes the one you said to be your slave... But I see you are the one trying to lick my shoes ! I'm his godchild and you are my slave. So what does that make you for him? Huh! And do you think my father is someone greater than the Prime Minister himself? ", she snorted and Lord Chu started apologising again.

Xing continued, " I'm not promising anything. I won't let any harm come to your daughters only if it comes to my knowledge that they are in danger and only if they act properly. I may provide dowry to them according to the family they are getting married to. But this all depends on your performance", she walked towards the exit leaving Lord Chu who had sprawled on the dirty floor by now.

Suddenly Xing realised something and stopped, what if this rat goes and dies? That would be a problem! No more fun for me!

" Chu Yixin", she shouted making him shudder, "If you decide to end your sufferings by killing yourself, Mark my words! I will make what you did to my mother happen to your daughters too! My promises are only for the living and once you die it becomes invalid! And remember I will be watching you! The spiders on your rafters or the sparrows sitting in your windowsill might very well be my spies sent by me to watch over you! ", she said and went out without looking back leaving the compltly exhausted Lord Chu on the floor followed by the Shadow guards who disappeared after they saw AoTian. AoTian and Xing then returned back to the guest Manor and Xing made plans to visit Lady Shaoyao.

Shengli who was watching from the roof was pleased too as it is a win against Shihong and left. Still Shihong won't let go and a lot of follow up will be needed.